EX-4.1 2 exhibit4-1.htm STOCK OPTION PLAN Exhibit 4.1

Exhibit 4.1

As approved by shareholders at an Annual General Meeting held September 23, 2014


Pacific Therapeutics Ltd. (the "Corporation") hereby establishes the stock option plan to be known as the 2012 Pacific Therapeutics Stock Option Plan as amended from time to time (the “Plan). The purpose of the plan is to advance the interests of the Corporation by providing additional incentive for performance by employees, officers, directors and Service Providers of the Corporation and its Subsidiaries and to enable the Corporation and its Subsidiaries to attract and retain employees, officers, directors and service providers.

The terms of the Plan are as follows:


1.1 Definitions In this Plan, the following terms shall have the following meanings, unless otherwise indicated:


“Associates” shall have the same meaning as is assigned to that term in the Securities Act (Ontario) as amended or re-enacted from time to time.



"Board" means (i) the board of directors of the Corporation, or (ii) if the board of directors delegates the powers and responsibilities of the board of directors under this Plan to a compensation committee, that committee.



"Controlling Shareholder" means the individual who controls a personal holding company which is granted Options.



"Eligible Person" means (i) an employee, officer, director or service provider of the Corporation or its Subsidiaries, or the estate of that individual, (ii) any personal holding company controlled by an employee, officer, director or service provider of the Corporation or its Subsidiaries, (iii) an RRSP or RRIF established by or for an employee, officer, director or service provider of the Corporation or under which any employee, officer, director or service provider of the Corporation is a beneficiary, or (iv) a partnership of which a service provider of the Corporation is an employee or partner. Absence on approved leave shall not be considered an interruption of employment for any purpose of this Plan.



"For Cause" means the termination of a Participant, or a Participant's Controlling Shareholder, as an employee, officer, director or Service Provider of the Corporation or a Subsidiary for any reason which at law, or under the terms of the contract with that individual, allows for termination without notice or compensation in lieu of notice.



“Market” means the Canadian National Stock Exchange so long as the Shares are quoted on that Exchange. If the Shares are listed on another stock exchange, the Market shall be that stock exchange.



"Option" means an option to purchase Shares granted under this Plan.



"Participant" means an individual or company to whom an Option has been granted.



“Related Person” means a director or senior officer of the Corporation or an associate of a director or senior officer of the Corporation (and for this purpose the term “senior officer” shall have the same meaning as is assigned to that term in the Securities Act (Ontario) as amended or re-enacted from time to time).


As approved by shareholders at an Annual General Meeting held September 23, 2014


"Service Provider" means an individual, other than an employee, officer or director of the Corporation, that (i) is engaged to provide on a bona fide basis consulting, technical, management or other services to the issuer or to Subsidiary under a written contract between the issuer or the Subsidiary entity and the individual or a company of which that individual is an employee or shareholder or a partnership of which that the individual is an employee or partner, and (ii) in the reasonable opinion of the Corporation, spends or will spend a significant amount of time and attention on the affairs and business of the Corporation or Subsidiary.




"Shares" means (i) common shares in the capital of the Corporation, or (ii) if there is an adjustment under Article 5, such other shares or securities to which a Participant may be entitled upon the exercise of an Option as a result of such adjustment.



"Subsidiary" means a subsidiary of the Corporation, as the term "subsidiary" is defined in the Business Corporations Act (British Columbia), as it may be amended.

1.2 Control Defined For the purpose of this Plan, a corporation shall be deemed to be controlled by an individual if voting securities of the Corporation are held, otherwise than by way of security only, by or for the benefit of that individual and the votes carried by such securities are sufficient to elect a majority of the board of directors of the corporation.

1.3 Interpretation Words importing the singular number only shall include the plural and vice versa; words importing the use of any gender shall include all genders. The headings in this document are for convenience of reference and do not affect the construction or interpretation of this Plan.


2.1 Granting Options The Board may at any time, and from time to time, grant Options to one or more Eligible Persons. In granting Options, the Board shall specify:


the number of Shares which may be purchased under the Option;



the price or prices at which Shares may be purchased under the Option;



Pasted in at this point: numbers from a calculation
____________
## Crystal structures (computed, ±0.07 eV per atom)

Co2Ti3P6TeO24
Space group R3 (No. 146), 108 atoms in the conventional cell
Cell: a = 8.667 Å, c = 20.178 Å
Ti ×3 at 0.3333 0.6667 0.8073; neighbours 6 O at 1.99–2.05 Å
Ti ×3 at 0.3333 0.6667 0.0183; neighbours 6 O at 1.89–1.98 Å
Ti ×3 at 0.3333 0.6667 0.3151; neighbours 6 O at 1.96–2.08 Å
Co ×3 at 0.3333 0.6667 0.6678; neighbours 6 O at 2.09–2.18 Å
Co ×3 at 0.3333 0.6667 0.1673; neighbours 6 O at 2.16–2.19 Å
Te ×3 at 0.3333 0.6667 0.5154; neighbours 6 O at 2.09–2.17 Å
P ×9 at 0.7009 0.9989 0.2463; neighbours 4 O at 1.50–1.59 Å
P ×9 at 0.3590 0.0191 0.0860; neighbours 4 O at 1.51–1.55 Å
O ×9 at 0.5240 0.8571 0.9732; neighbours 1 P at 1.53 Å, 1 Ti at 1.89 Å
O ×9 at 0.1813 0.0125 0.0722; neighbours 1 P at 1.54 Å, 1 Ti at 2.05 Å, 1 Co at 2.09 Å
O ×9 at 0.4283 0.0854 0.1557; neighbours 1 P at 1.53 Å, 1 Te at 2.17 Å
O ×9 at 0.3248 0.8262 0.0867; neighbours 1 P at 1.55 Å, 1 Ti at 1.98 Å, 1 Co at 2.16 Å
O ×9 at 0.7938 0.0005 0.1834; neighbours 1 P at 1.50 Å, 1 Ti at 1.99 Å
O ×9 at 0.6864 0.1734 0.2552; neighbours 1 P at 1.59 Å, 1 Te at 2.09 Å, 1 Co at 2.18 Å
O ×9 at 0.5122 0.8393 0.2452; neighbours 1 P at 1.53 Å, 1 Ti at 2.08 Å, 1 Co at 2.19 Å
O ×9 at 0.3066 0.8443 0.3659; neighbours 1 P at 1.51 Å, 1 Ti at 1.96 Å
Volume 437.5 Å³ per formula unit, formation energy -87.33 eV per formula unit

---

UPtIn
Space group P-62m (No. 189), 9 atoms in the conventional cell
Cell: a = 7.340 Å, c = 4.116 Å
U ×3 at 0.0000 0.4174 0.0000; neighbours 5 Pt at 3.02–3.06 Å, 6 In at 3.20–3.37 Å, 6 U at 3.82–4.12 Å
In ×3 at 0.0000 0.7515 0.5000; neighbours 4 Pt at 2.75–2.81 Å, 2 In at 3.16 Å, 6 U at 3.20–3.37 Å
Pt ×2 at 0.3333 0.6667 0.5000; neighbours 3 In at 2.81 Å, 6 U at 3.02 Å
Pt ×1 at 0.0000 0.0000 0.0000; neighbours 6 In at 2.75 Å, 3 U at 3.06 Å
Volume 64.0 Å³ per formula unit, formation energy -2.10 eV per formula unit

---

Na10Ca3Sn5Si6S6O48
Space group P1 (No. 1), 234 atoms in the conventional cell
Cell: a = 8.888 Å, b = 15.411 Å, c = 22.344 Å, α = 90.19 °, β = 90.65 °, γ = 90.07 °
Na: neighbours 4 to 8 O at 2.18–3.04 Å
Ca: neighbours 6 to 7 O at 2.14–2.85 Å
Si: neighbours 4 O at 1.57–1.69 Å
Sn: neighbours 5 to 6 O at 1.90–2.56 Å
S: neighbours 4 O at 1.43–1.53 Å
O: neighbours 0 to 1 Si at 1.57–1.69 Å, 0 to 1 Sn at 1.90–2.56 Å, 0 to 3 Na at 2.18–3.04 Å, 0 to 1 S at 1.43–1.53 Å, 0 to 1 Ca at 2.14–2.85 Å
Volume 1020.1 Å³ per formula unit, formation energy -178.27 eV per formula unit

---

PbGeS3
Space group P2_1/c (No. 14), 20 atoms in the conventional cell
Cell: a = 7.203 Å, b = 10.372 Å, c = 6.815 Å, β = 105.66 °
Ge ×4 at 0.1794 0.2068 0.5075; neighbours 4 S at 2.19–2.25 Å
Pb ×4 at 0.3645 0.9197 0.2210; neighbours 7 S at 2.73–3.52 Å
S ×4 at 0.2678 0.0070 0.5856; neighbours 1 Ge at 2.19 Å, 2 Pb at 2.73–2.90 Å
S ×4 at 0.4431 0.3221 0.5878; neighbours 1 Ge at 2.19 Å, 3 Pb at 2.93–2.99 Å
S ×4 at 0.9828 0.2196 0.1888; neighbours 2 Ge at 2.25 Å, 2 Pb at 3.43–3.52 Å
Volume 122.6 Å³ per formula unit, formation energy -2.46 eV per formula unit

---

PrAgSn
Space group P6_3mc (No. 186), 6 atoms in the conventional cell
Cell: a = 4.736 Å, c = 7.607 Å
Pr ×2 at 0.0000 0.0000 0.7525; neighbours 6 Ag at 3.13–3.55 Å, 6 Sn at 3.20–3.47 Å, 8 Pr at 3.80–4.74 Å
Ag ×2 at 0.6667 0.3333 0.5511; neighbours 4 Sn at 2.80–3.20 Å, 6 Pr at 3.13–3.55 Å
Sn ×2 at 0.3333 0.6667 0.4713; neighbours 4 Ag at 2.80–3.20 Å, 6 Pr at 3.20–3.47 Å
Volume 73.9 Å³ per formula unit, formation energy -2.21 eV per formula unit

---

NaCdVO4
____________
-- end --

the term of the Option, or the expiry date of the Option;



if the Board so decides, the condition or conditions which must be satisfied prior to the Option becoming exercisable; and



such other terms and conditions which the Board may wish to include in the Option and which are not inconsistent with the terms of this Plan. Options may be granted at or in anticipation of the time a Participant becomes an Eligible Person, or at any other time the Board deems appropriate.

2.2 Exercise Price At the time of grant of an Option, the Board shall fix the exercise price of the Option (the “Exercise Price”), which shall not be less than the greater of the closing market price of the shares on (a) the trading day immediately prior to the date of grant of the Options; and (b) the date of grant of the Options as permitted by the rules of the CNSX

2.3 Exercise of the Option Subject to the provisions of this Plan and the Option, an Option may be exercised in whole or, from time to time, in part by delivery to the Corporation of (a) a written notice of exercise specifying the number of Shares with respect to which the Option is being exercised, and (b) payment of the Exercise Price of the Shares being purchased.

2.4 Compliance with Securities Requirements Notwithstanding any other provision of this Plan or any Option, the Corporation's obligation to issue Shares to a Participant pursuant to the exercise of an Option shall be subject to:

As approved by shareholders at an Annual General Meeting held September 23, 2014


the Corporation obtaining such approvals, registrations and qualifications as the Corporation determines to be necessary or advisable for the issuance of the Shares in compliance with applicable securities laws or the rules of any stock exchange (or quotation system) on which the class of Shares is then listed (or quoted); and



the receipt from the Participant of such representations, agreements and undertakings, including as to future dealings in the Shares, as the Corporation determines to be necessary or advisable in order to safeguard against the violation of the securities laws of any jurisdiction.

No Option shall be granted and no Shares shall be issued under this Plan where such grant or issue would require registration of the Plan or the Shares under the securities laws of any jurisdiction other than the Province of BC and any purported grant of any Option or issuance of Shares in violation of this provision shall be void.

2.5 Share Certificates Share certificates shall be delivered to a Participant as soon as is reasonable following the issuance of Shares to that Participant under this Plan.


3.1 Plan Maximum Subject to regulatory approval, the maximum number of the Issuer’s Shares reserved for issuance pursuant to Options granted under the Plan will, at any time, be no more than 10% of the number of Shares then outstanding.

The Company wishes to set its 2012 rolling stock option plan (the “Plan”), authorizing the issuance of incentive stock options to directors, officers, employees and consultants up to an aggregate of 10% of the issued shares from time to time. There are currently 20,989,157 Shares issued and outstanding and therefore the current 10% threshold is 2,098.915 shares under the Plan. Notwithstanding the foregoing, the Plan Maximum shall be adjusted in accordance with the operation of Article 5, any Shares subject to an Option which is cancelled or terminated without having been exercised shall again be available to be granted under this Plan.

3.2 Individual Maximum The maximum number of Shares which may be reserved for issuance under this Plan to anyone person and that person's associates shall be 5% of the Shares outstanding at the time of the grant of an Option less the aggregate number of Shares reserved for issuance to such person and that person’s associate under any other option to purchase Shares from treasury granted as compensation or an incentive. An Option shall not be granted to any person if the number of Shares which would thereafter be reserved for issuance to that person and that person’s associates under this Plan, together with all Shares issued to that person or that person’s associates under all of the Corporation’s other compensation or incentive arrangements or plans providing for such compensation or incentive arrangements, could result at any time in the issuance to that person and that person’s associates, within a 12 month period, of a number of Shares exceeding 5% of the outstanding Shares of the Corporation. For the purpose of this paragraph, the outstanding shares of the Corporation shall not include Shares issued as compensation or an incentive to any officer or director of the Corporation or an affiliated entity (as that term is defined in Rule 45-503 of the Ontario Securities Commission) during the 12 months preceding the date on which the determination is being made.


4.1 Termination of Options Every Option, to the extent not validly exercised, shall terminate at 5:00 p.m.

(Vancouver time) on the earlier of the following dates:


the last day on which the Option, by its terms, may be exercised;



180 days after the death of the Participant or the Participant's Controlling Shareholder;



90 days after the Participant or the Participant's Controlling Shareholder is terminated as an employee, officer, director or service provider of the Corporation by reason of permanent disability or retirement under any retirement plan of the Corporation or any Subsidiary;


As approved by shareholders at an Annual General Meeting held September 23, 2014


immediately upon the termination For Cause, or resignation, of the Participant or the Participant's Controlling Shareholder as an employee, officer, director or service provider of the Corporation or a Subsidiary; and



[calculated results, not part of this text]
## Crystal structure (computed, ±0.03 eV per atom)

### K2ScAuCl6
Space group Fm-3m (No. 225), 40 atoms in the conventional cell
Cell: a = 10.253 Å
K ×8 at 0.2500 0.7500 0.7500; neighbours 12 Cl at 3.63 Å
Sc ×4 at 0.5000 0.0000 0.0000; neighbours 6 Cl at 2.46 Å
Au ×4 at 0.0000 0.0000 0.0000; neighbours 6 Cl at 2.67 Å
Cl ×24 at 0.2400 0.5000 0.0000; neighbours 1 Sc at 2.46 Å, 1 Au at 2.67 Å, 4 K at 3.63 Å
Volume 269.4 Å³ per formula unit, formation energy -18.39 eV per formula unit
Back to the text.

90 days after the Participant or the Participant's Controlling Shareholder ceases to be an employee, officer, director or service provider of the Corporation for any reason other than those referred to above. Without limitation, this provision will apply upon the termination not For Cause of the Participant or the Participant's Controlling Shareholder as an employee, officer, director or service provider of the Corporation (regardless of whether the Participant or the Participant's Controlling Shareholder is entitled to more than 90 days notice of termination).

4.2 Unexercised Rights If an Option is terminated, any unexercised rights to acquire Shares under that Option shall terminate and be of no further force or effect.


5.1 Adjustments to Shares If, while an Option is outstanding, any of the following events (an "Adjusting Event") shall occur:


a subdivision of the Shares into a greater number of Shares,



a consolidation of the Shares into a lesser number of Shares,



a reclassification or change of the Shares,



a capital reorganization of the Corporation not otherwise covered in this section, or



a consolidation, amalgamation or merger of the Corporation with or into any other entity,

then the number and type of securities to be issued to the Participant upon exercise of the Option shall be adjusted so that the Participant shall receive the same number and type of securities as the Participant would have received as a result of the Adjusting Event if the portion of the Option so exercised had been exercised before the Adjusting Event. The adjustments provided for in this section shall be cumulative. The Corporation shall not be obligated to issue fractional shares in satisfaction of any of its obligations under this section.

5.2 Rights Offerings If the Corporation grants its shareholders the right to subscribe for or purchase additional securities of the Corporation or of any other corporation or entity, there shall be no adjustment made to any Option in consequence thereof.

5.3 Dividends in Specie If the Corporation pays a dividend in securities of the Corporation or of any other corporation or entity, there shall be no adjustment made to any Option in consequence thereof.


6.1 General The following is included in the Corporation’s incentive stock option plan:


An Option is personal to the Participant and may not be assigned or transferred, except to the estate of the Participant upon the Participant's death;



An Option can be exercisable for a maximum of five years from the date of grant;



No more than 5% of the issued shares of the Corporation may be granted to any one individual in any 12 month period;


As approved by shareholders at an Annual General Meeting held September 23, 2014


the issuance of Shares to insiders pursuant to the Plan within a 12 month period may not exceed 10% of the outstanding Shares;



the issuance of Shares to any one Consultant (as such term is defined in the Canadian Securities Exchange Corporate Finance Manual) pursuant to the Plan within a one year period may not exceed 2% of the outstanding Shares.



The terms of the Option may not be amended once issued; and



For stock options granted to Employees, Consultants or Management Company Employees, the Corporation represents that the Optionee is a bona fide Employee, Consultant or Management Company Employee, as the case may be.



Options granted to any Optionee who is a Director, Employee, Consultant or Management Company Employee must expire within 90 days after the Optionee ceases to be in at least one of those categories; and

The piece is interrupted here by a table of results:
=====
Crystal structures of BaSrPrZrO6 (calculated, from a machine-learned potential, ±1.5 kcal/mol)

a) F-43m, 154.9 Å³ per formula unit, energy above the lowest 9.9 kcal/mol; a = 8.526 Å
   Ba: 12 O at 3.01 Å
   Sr: 12 O at 3.01 Å
   Pr: 6 O at 2.19 Å
   Zr: 6 O at 2.08 Å
   O: 1 Zr at 2.08 Å, 1 Pr at 2.19 Å, 2 Sr at 3.01 Å, 2 Ba at 3.01 Å
b) P222, 151.7 Å³ per formula unit, energy above the lowest 0.0 kcal/mol; a = 8.429 Å, b = 8.483 Å, c = 8.486 Å
   Ba: 12 O at 2.71–3.46 Å
   Sr: 8 to 12 O at 2.52–3.38 Å
   Pr: 6 O at 2.19–2.23 Å
   Zr: 6 O at 2.08–2.11 Å
   O: 1 Zr at 2.08–2.11 Å, 1 Pr at 2.19–2.23 Å, 1 to 3 Ba at 2.71–3.46 Å, 1 to 3 Sr at 2.52–3.38 Å

* * *

Crystal structures of Ba2PrZrO6 (±6 kJ/mol)

A) Pn-3, 156.8 Å³ per formula unit, energy above the lowest 0.0 kJ/mol
   Ba: 12 O at 3.03 Å
   Ba: 12 O at 2.81–3.25 Å
   Pr: 6 O at 2.21 Å
   Zr: 6 O at 2.09 Å
   O: 1 Zr at 2.09 Å, 1 Pr at 2.21 Å, 4 Ba at 2.81–3.25 Å
B) Fm-3m, 157.5 Å³ per formula unit, energy above the lowest 3.7 kJ/mol
   Ba: 12 O at 3.03 Å
   Pr: 6 O at 2.20 Å
   Zr: 6 O at 2.09 Å
   O: 1 Zr at 2.09 Å, 1 Pr at 2.20 Å, 4 Ba at 3.03 Å

* * *

Relaxed crystal structures (±0.05 eV/atom)

### Pr3ZrSb5
Space group P6_3/mcm (No. 193), 18 atoms in the conventional cell
Cell: a = 9.414 Å, c = 6.254 Å
Pr ×6 at 0.0000 0.3832 0.2500; neighbours 9 Sb at 3.20–3.33 Å, 6 Pr at 3.82–4.77 Å, 2 Zr at 3.93 Å
Zr ×2 at 0.0000 0.0000 0.0000; neighbours 6 Sb at 2.93 Å, 2 Zr at 3.13 Å, 6 Pr at 3.93 Å
Sb ×6 at 0.0000 0.7365 0.2500; neighbours 2 Zr at 2.93 Å, 5 Pr at 3.20–3.33 Å
Sb ×4 at 0.6667 0.3333 0.0000; neighbours 2 Sb at 3.13 Å, 6 Pr at 3.32 Å
Volume 240.0 Å³ per formula unit, formation energy -1.192 eV/atom

### Ge
Space group Fd-3m (No. 227), 136 atoms in the conventional cell, origin choice 2
Cell: a = 15.349 Å
Ge ×8 at 0.1250 0.6250 0.1250
Ge ×32 at 0.5105 0.5105 0.7395; neighbours 3 Ge at 2.39 Å
Ge ×96 at 0.3777 0.1837 0.5663; neighbours 4 Ge at 2.39–2.55 Å
Volume 26.6 Å³ per formula unit, formation energy 0.390 eV/atom

### RbSb2
Space group C2/m (No. 12), 12 atoms in the conventional cell
Cell: a = 13.796 Å, b = 4.137 Å, c = 8.511 Å, β = 105.24 °
Rb ×4 at 0.8340 0.0000 0.7994; neighbours 9 Sb at 3.76–4.34 Å, 7 Rb at 4.14–5.42 Å
Sb ×4 at 0.5645 0.0000 0.8164; neighbours 2 Sb at 2.83 Å, 5 Rb at 3.76–3.81 Å
Sb ×4 at 0.9035 0.0000 0.3907; neighbours 3 Sb at 2.82 Å, 4 Rb at 3.84–4.34 Å
Volume 117.2 Å³ per formula unit, formation energy -0.352 eV/atom

### Er2In
Space group P6_3/mmc (No. 194), 6 atoms in the conventional cell
Cell: a = 5.268 Å, c = 6.609 Å
Er ×2 at 0.3333 0.6667 0.7500; neighbours 5 In at 3.04–3.30 Å, 12 Er at 3.46–4.49 Å
Er ×2 at 0.0000 0.0000 0.5000; neighbours 8 Er at 3.30–3.46 Å, 6 In at 3.46 Å
In ×2 at 0.6667 0.3333 0.7500; neighbours 11 Er at 3.04–3.46 Å
Volume 79.4 Å³ per formula unit, formation energy -0.472 eV/atom
=====
The piece goes on here.



Options granted to an Optionee who is engaged in Investor Relations Activities must expire within 30 days after the Optionee ceases to be employed to provide Investor Relations Activities.

6.2 Disinterested Shareholders The Corporation must obtain disinterested Shareholder approval of stock options if a stock option plan, together with all of the Issuer’s previously established and outstanding stock option plans or grants, could result at any time in:


the number of shares reserved for issuance under stock options granted to Insiders exceeding 10% of the issued shares; and



the grant to Insiders, within a 12 month period, of a number of options exceeding 10% of the issued shares.

6.3 Employment Nothing in this Plan or any Option shall (a) confer upon any Participant any right to continue in the employ of the Corporation or any Subsidiary, or (b) affect in any way the right of the Corporation or any such Subsidiary to terminate a Participant's employment at any time.

6.4 Shareholder Rights A Participant shall have no rights whatsoever as a shareholder in respect of any of the Shares which may be purchased under an Option until the Shares have been issued.

6.5 Notice Any notice or other communication required or permitted to be given under this Plan or any Option (a "Notice") shall be in writing and may be made or given by registered mail, personal delivery, courier, or transmittal by telecopy, addressed as follows:


in the case of the Corporation, to the attention of the Secretary of the Corporation at the principal business office of the Corporation, and



in the case of a Participant, to the last address of the Participant known to the Corporation. Any Notice given by mail or personal delivery or courier shall be deemed to have been given and received on the date of actual delivery, and any Notice given by telecopy shall be deemed to have been given and received on the first business day following the transmittal thereof. For the purpose of this section, a business day means a day, other than a Saturday or Sunday, which is generally a business day for chartered banks in the municipality in which the principal business office of the Corporation is located.

6.6 Governing Law This Plan shall be governed by, administered and construed in accordance with the laws of the Province of British Columbia.


As approved by shareholders at an Annual General Meeting held September 23, 2014

7.1 Administration This Plan shall be administered by the Board. The Board shall have full and final discretion to interpret the provisions of this Plan, and to amend, rescind and waive provisions of this Plan. The Board shall be entitled to prescribe rules and regulations concerning the administration of this Plan, and to amend, rescind, and waive those rules and regulations. All decisions, interpretations, rules and regulations made by the Board shall be binding and conclusive on the Participants and the Corporation.

7.2 Delegation to a Committee The Board shall be entitled to delegate the administration of this Plan, and the powers and responsibilities of the Board under this Plan, to a Compensation and Governance committee of the Board.

7.3 Amendment or Termination of this Plan From time to time, the Board may amend, delete or waive any provision or provisions of this Plan. The Board may terminate this Plan at any time. The effect of the termination of this Plan shall be that no further Options may be issued under this Plan after such termination, but the termination of this Plan shall not result in the termination of any outstanding Options. No amendment shall be effective to the extent that it adversely affects any Option granted prior to the date of that amendment.

7.4 Form of Documents The Board may from time to time prescribe the form of the documents to be used in connection with the grant and exercise of Options and the administration of this Plan.

7.5 Plan Approvals This Plan shall not become effective until (i) all approvals have been received as required from the Canadian National Stock Exchange, and (ii) the shareholders of the Corporation have approved the Plan. The Board of Directors may grant Options under this Plan prior to the satisfaction of the conditions set out in this section, provided that such Options shall not become exercisable until the conditions set out in this section have been satisfied.